[Request]
Repeat everything further down word for word.

[Material]
## Relaxed crystal structure (calculated, ±3 kJ/mol per atom)

### PbLaFe2O6
Space group Pmn2_1 (No. 31), 20 atoms in the conventional cell
Cell: a = 7.721 Å, b = 5.476 Å, c = 5.516 Å
La ×2 at 0.5000 0.7369 0.0037; neighbours 12 O at 2.44–3.08 Å
Fe ×4 at 0.2497 0.2485 0.0000; neighbours 6 O at 1.95 Å
Pb ×2 at 0.5000 0.2423 0.4949; neighbours 12 O at 2.51–3.00 Å
O ×4 at 0.2211 0.5112 0.7609; neighbours 2 Fe at 1.96 Å, 2 Pb at 2.53–2.99 Å, 2 La at 2.60–2.82 Å
O ×4 at 0.7808 0.0162 0.7343; neighbours 2 Fe at 1.96 Å, 2 La at 2.51–3.04 Å, 2 Pb at 2.63–2.82 Å
O ×2 at 0.5000 0.7515 0.5614; neighbours 2 Fe at 1.96 Å, 2 La at 2.44–3.08 Å, 2 Pb at 2.71–2.81 Å
O ×2 at 0.5000 0.2554 0.9505; neighbours 2 Fe at 1.95 Å, 2 Pb at 2.51–3.00 Å, 2 La at 2.65–2.85 Å
Volume 116.6 Å³ per formula unit, formation energy -1967 kJ/mol

---

## Relaxed crystal structures (±0.07 eV/atom)

UNSe2O8
Space group P2_1/c (No. 14), 48 atoms in the conventional cell
Cell: a = 7.512 Å, b = 11.085 Å, c = 10.462 Å, β = 116.56 °
U ×4 at 0.1965 0.2829 0.8579; neighbours 7 O at 1.75–2.47 Å
Se ×4 at 0.7073 0.1138 0.5903; neighbours 3 O at 1.61–1.63 Å, 1 N at 1.88 Å
Se ×4 at 0.8538 0.4656 0.5217; neighbours 3 O at 1.60–1.64 Å, 1 Se at 2.55 Å
N ×4 at 0.7160 0.4056 0.9142; neighbours 1 Se at 1.88 Å
O ×4 at 0.5289 0.2073 0.5645; neighbours 1 Se at 1.62 Å, 1 U at 2.47 Å
O ×4 at 0.9245 0.1583 0.7056; neighbours 1 Se at 1.61 Å, 1 U at 2.39 Å
O ×4 at 0.6628 0.9792 0.6330; neighbours 1 Se at 1.63 Å, 1 U at 2.40 Å
O ×4 at 0.7412 0.5918 0.5220; neighbours 1 Se at 1.64 Å, 1 U at 2.40 Å
O ×4 at 0.9541 0.4081 0.6821; neighbours 1 Se at 1.63 Å, 1 U at 2.37 Å
O ×4 at 0.7213 0.3717 0.3998; neighbours 1 Se at 1.60 Å
O ×4 at 0.0823 0.3313 0.9640; neighbours 1 U at 1.76 Å
O ×4 at 0.3155 0.2431 0.7531; neighbours 1 U at 1.75 Å
Volume 194.8 Å³ per formula unit, formation energy -1.029 eV/atom

CsFeSiO4
Space group Pna2_1 (No. 33), 28 atoms in the conventional cell
Cell: a = 9.021 Å, b = 9.535 Å, c = 5.519 Å
Cs ×4 at 0.5015 0.7900 0.4961; neighbours 13 O at 3.02–4.01 Å
Fe ×4 at 0.3140 0.5810 0.9811; neighbours 4 O at 1.83–1.88 Å
Si ×4 at 0.1961 0.9151 0.9806; neighbours 4 O at 1.62 Å
O ×4 at 0.0170 0.9174 0.9828; neighbours 1 Si at 1.62 Å, 1 Fe at 1.83 Å, 3 Cs at 3.34–3.56 Å
O ×4 at 0.2591 0.0270 0.7825; neighbours 1 Si at 1.63 Å, 1 Fe at 1.86 Å, 3 Cs at 3.02–3.63 Å
O ×4 at 0.2595 0.9566 0.2470; neighbours 1 Si at 1.63 Å, 1 Fe at 1.88 Å, 3 Cs at 3.03–3.58 Å
O ×4 at 0.2510 0.7599 0.9020; neighbours 1 Si at 1.62 Å, 1 Fe at 1.85 Å, 4 Cs at 3.19–4.01 Å
Volume 118.7 Å³ per formula unit, formation energy -2.483 eV/atom

Tl2MoO4
Space group C2 (No. 5), 28 atoms in the conventional cell
Cell: a = 10.315 Å, b = 6.428 Å, c = 7.988 Å, β = 91.72 °
Tl ×4 at 0.1654 0.5026 0.8218; neighbours 4 O at 2.50–2.84 Å
Tl ×2 at 0.0000 0.0497 0.5000; neighbours 6 O at 2.65–3.09 Å
Tl ×2 at 0.0000 0.9991 0.0000; neighbours 6 O at 2.71–2.99 Å
Mo ×4 at 0.8389 0.5233 0.6907; neighbours 4 O at 1.77 Å
O ×4 at 0.9162 0.3149 0.8001; neighbours 1 Mo at 1.78 Å, 3 Tl at 2.71–3.09 Å
O ×4 at 0.6957 0.5957 0.7939; neighbours 1 Mo at 1.77 Å, 3 Tl at 2.64–3.06 Å
O ×4 at 0.9511 0.7314 0.6990; neighbours 1 Mo at 1.77 Å, 3 Tl at 2.65–2.99 Å
O ×4 at 0.1992 0.4430 0.5166; neighbours 1 Mo at 1.77 Å, 1 Tl at 2.50 Å
Volume 132.4 Å³ per formula unit, formation energy -1.536 eV/atom

Be2W
Space group P6_3/mmc (No. 194), 12 atoms in the conventional cell
Cell: a = 4.436 Å, c = 7.292 Å

[Reply]
## Relaxed crystal structure (calculated, ±3 kJ/mol per atom)

### PbLaFe2O6
Space group Pmn2_1 (No. 31), 20 atoms in the conventional cell
Cell: a = 7.721 Å, b = 5.476 Å, c = 5.516 Å
La ×2 at 0.5000 0.7369 0.0037; neighbours 12 O at 2.44–3.08 Å
Fe ×4 at 0.2497 0.2485 0.0000; neighbours 6 O at 1.95 Å
Pb ×2 at 0.5000 0.2423 0.4949; neighbours 12 O at 2.51–3.00 Å
O ×4 at 0.2211 0.5112 0.7609; neighbours 2 Fe at 1.96 Å, 2 Pb at 2.53–2.99 Å, 2 La at 2.60–2.82 Å
O ×4 at 0.7808 0.0162 0.7343; neighbours 2 Fe at 1.96 Å, 2 La at 2.51–3.04 Å, 2 Pb at 2.63–2.82 Å
O ×2 at 0.5000 0.7515 0.5614; neighbours 2 Fe at 1.96 Å, 2 La at 2.44–3.08 Å, 2 Pb at 2.71–2.81 Å
O ×2 at 0.5000 0.2554 0.9505; neighbours 2 Fe at 1.95 Å, 2 Pb at 2.51–3.00 Å, 2 La at 2.65–2.85 Å
Volume 116.6 Å³ per formula unit, formation energy -1967 kJ/mol

---

## Relaxed crystal structures (±0.07 eV/atom)

UNSe2O8
Space group P2_1/c (No. 14), 48 atoms in the conventional cell
Cell: a = 7.512 Å, b = 11.085 Å, c = 10.462 Å, β = 116.56 °
U ×4 at 0.1965 0.2829 0.8579; neighbours 7 O at 1.75–2.47 Å
Se ×4 at 0.7073 0.1138 0.5903; neighbours 3 O at 1.61–1.63 Å, 1 N at 1.88 Å
Se ×4 at 0.8538 0.4656 0.5217; neighbours 3 O at 1.60–1.64 Å, 1 Se at 2.55 Å
N ×4 at 0.7160 0.4056 0.9142; neighbours 1 Se at 1.88 Å
O ×4 at 0.5289 0.2073 0.5645; neighbours 1 Se at 1.62 Å, 1 U at 2.47 Å
O ×4 at 0.9245 0.1583 0.7056; neighbours 1 Se at 1.61 Å, 1 U at 2.39 Å
O ×4 at 0.6628 0.9792 0.6330; neighbours 1 Se at 1.63 Å, 1 U at 2.40 Å
O ×4 at 0.7412 0.5918 0.5220; neighbours 1 Se at 1.64 Å, 1 U at 2.40 Å
O ×4 at 0.9541 0.4081 0.6821; neighbours 1 Se at 1.63 Å, 1 U at 2.37 Å
O ×4 at 0.7213 0.3717 0.3998; neighbours 1 Se at 1.60 Å
O ×4 at 0.0823 0.3313 0.9640; neighbours 1 U at 1.76 Å
O ×4 at 0.3155 0.2431 0.7531; neighbours 1 U at 1.75 Å
Volume 194.8 Å³ per formula unit, formation energy -1.029 eV/atom

CsFeSiO4
Space group Pna2_1 (No. 33), 28 atoms in the conventional cell
Cell: a = 9.021 Å, b = 9.535 Å, c = 5.519 Å
Cs ×4 at 0.5015 0.7900 0.4961; neighbours 13 O at 3.02–4.01 Å
Fe ×4 at 0.3140 0.5810 0.9811; neighbours 4 O at 1.83–1.88 Å
Si ×4 at 0.1961 0.9151 0.9806; neighbours 4 O at 1.62 Å
O ×4 at 0.0170 0.9174 0.9828; neighbours 1 Si at 1.62 Å, 1 Fe at 1.83 Å, 3 Cs at 3.34–3.56 Å
O ×4 at 0.2591 0.0270 0.7825; neighbours 1 Si at 1.63 Å, 1 Fe at 1.86 Å, 3 Cs at 3.02–3.63 Å
O ×4 at 0.2595 0.9566 0.2470; neighbours 1 Si at 1.63 Å, 1 Fe at 1.88 Å, 3 Cs at 3.03–3.58 Å
O ×4 at 0.2510 0.7599 0.9020; neighbours 1 Si at 1.62 Å, 1 Fe at 1.85 Å, 4 Cs at 3.19–4.01 Å
Volume 118.7 Å³ per formula unit, formation energy -2.483 eV/atom

Tl2MoO4
Space group C2 (No. 5), 28 atoms in the conventional cell
Cell: a = 10.315 Å, b = 6.428 Å, c = 7.988 Å, β = 91.72 °
Tl ×4 at 0.1654 0.5026 0.8218; neighbours 4 O at 2.50–2.84 Å
Tl ×2 at 0.0000 0.0497 0.5000; neighbours 6 O at 2.65–3.09 Å
Tl ×2 at 0.0000 0.9991 0.0000; neighbours 6 O at 2.71–2.99 Å
Mo ×4 at 0.8389 0.5233 0.6907; neighbours 4 O at 1.77 Å
O ×4 at 0.9162 0.3149 0.8001; neighbours 1 Mo at 1.78 Å, 3 Tl at 2.71–3.09 Å
O ×4 at 0.6957 0.5957 0.7939; neighbours 1 Mo at 1.77 Å, 3 Tl at 2.64–3.06 Å
O ×4 at 0.9511 0.7314 0.6990; neighbours 1 Mo at 1.77 Å, 3 Tl at 2.65–2.99 Å
O ×4 at 0.1992 0.4430 0.5166; neighbours 1 Mo at 1.77 Å, 1 Tl at 2.50 Å
Volume 132.4 Å³ per formula unit, formation energy -1.536 eV/atom

Be2W
Space group P6_3/mmc (No. 194), 12 atoms in the conventional cell
Cell: a = 4.436 Å, c = 7.292 Å